Starting at the line with "2.07–2.17", write out the rest of the lines further down.

# Crystal structures (calculated, ±0.05 eV per atom)

Ti2FeIn
Space group F-43m (No. 216), 16 atoms in the conventional cell
Cell: a = 6.339 Å
Ti ×4 at 0.2500 0.2500 0.2500; neighbours 4 In at 2.74 Å, 4 Ti at 2.74 Å, 6 Fe at 3.17 Å
Ti ×4 at 0.5000 0.5000 0.0000; neighbours 4 Fe at 2.74 Å, 4 Ti at 2.74 Å, 6 In at 3.17 Å
In ×4 at 0.0000 0.5000 0.0000; neighbours 4 Fe at 2.74 Å, 10 Ti at 2.74–3.17 Å
Fe ×4 at 0.7500 0.7500 0.7500; neighbours 10 Ti at 2.74–3.17 Å, 4 In at 2.74 Å
Volume 63.7 Å³ per formula unit, formation energy -0.31 eV per formula unit
Same arrangement of atoms: Li2AuSb, Mn2NiSi, ZrPtZn2, Mn2RhGa

---

ZnFe2P2O8
Space group C2/c (No. 15), 104 atoms in the conventional cell
Cell: a = 15.977 Å, b = 4.815 Å, c = 16.864 Å, β = 117.58 °
Zn ×8 at 0.7373 0.4272 0.1615; neighbours 5 O at 2.05–2.16 Å
Fe ×8 at 0.8753 0.4435 0.0394; neighbours 5 O at 2.02–2.19 Å
Fe ×4 at 0.0000 0.0000 0.0000; neighbours 6 O at 1.98–2.41 Å
Fe ×4 at 0.0000 0.6971 0.7500; neighbours 4 O at 1.95–2.00 Å
P ×8 at 0.1002 0.4740 0.1340; neighbours 4 O at 1.53 Å
P ×8 at 0.1605 0.9442 0.3814; neighbours 4 O at 1.52–1.55 Å
O ×8 at 0.8812 0.8217 0.8884; neighbours 1 P at 1.54 Å, 1 Zn at 2.07 Å, 1 Fe at 2.14 Å
O ×8 at 0.7445 0.1021 0.0763; neighbours 1 P at 1.54 Å, 1 Fe at 2.02 Å, 1 Zn at 2.16 Å
O ×8 at 0.1085 0.9950 0.4376; neighbours 1 P at 1.54 Å, 2 Fe at 2.19–2.41 Å
O ×8 at 0.9252 0.3411 0.9485; neighbours 1 P at 1.54 Å, 2 Fe at 1.98–2.09 Å
O ×8 at 0.1071 0.0502 0.2861; neighbours 1 P at 1.52 Å, 1 Fe at 1.95 Å
O ×8 at 0.6790 0.8728 0.8833; neighbours 1 P at 1.55 Å, 1 Zn at 2.05 Å, 1 Fe at 2.07 Å
O ×8 at 0.9883 0.5213 0.8516; neighbours 1 P at 1.54 Å, 2 Fe at 2.00–2.11 Å
O ×8 at 0.1879 0.4071 0.7132; neighbours 1 P at 1.53 Å, 2 Zn at 2.05–2.15 Å
Volume 143.7 Å³ per formula unit, formation energy -28.27 eV per formula unit

---

HoCr2Si2C
Space group P4/mmm (No. 123), 6 atoms in the conventional cell
Cell: a = 3.952 Å, c = 5.204 Å
Ho ×1 at 0.5000 0.5000 0.5000; neighbours 2 C at 2.60 Å, 8 Si at 3.03 Å, 8 Cr at 3.27 Å, 4 Ho at 3.95 Å
Cr ×2 at 0.5000 0.0000 0.0000; neighbours 2 C at 1.98 Å, 4 Si at 2.44 Å, 4 Cr at 2.79 Å, 4 Ho at 3.27 Å
Si ×2 at 0.0000 0.0000 0.2741; neighbours 1 Si at 2.35 Å, 4 Cr at 2.44 Å, 4 Ho at 3.03 Å
C ×1 at 0.5000 0.5000 0.0000; neighbours 4 Cr at 1.98 Å, 2 Ho at 2.60 Å
Volume 81.3 Å³ per formula unit, formation energy -2.82 eV per formula unit
Same arrangement of atoms: ErCr2Si2C, SmCr2Si2C, DyCr2Si2C

---

Li3Al2VO6
Space group P-1 (No. 2), 24 atoms in the conventional cell
Cell: a = 5.274 Å, b = 5.744 Å, c = 7.699 Å, α = 90.89 °, β = 97.79 °, γ = 90.46 °
Li ×2 at 0.1761 0.8428 0.0940; neighbours 5 O at 1.99–2.10 Å
Li ×2 at 0.3516 0.6610 0.4222; neighbours 5 O at 1.96–2.24 Å
Li ×2 at 0.5074 0.8332 0.7464; neighbours 5 O at 1.94–2.17 Å
Al ×2 at 0.1813 0.1665 0.5888; neighbours 5 O at 1.76–2.00 Å
Al ×2 at 0.6539 0.6734 0.0766; neighbours 5 O at 1.78–2.01 Å
V ×2 at 0.9987 0.6676 0.7523; neighbours 5 O at 1.88–2.10 Å
O ×2 at 0.9718 0.6641 0.2531; neighbours 2 Al at 1.82–2.01 Å, 1 V at 1.91 Å, 2 Li at 2.02–2.24 Å
O ×2 at 0.1705 0.1879 0.0754; neighbours 1 Al at 1.78 Å, 1 V at 1.88 Å, 3 Li at 1.99–2.10 Å
O ×2 at 0.1404 0.8512 0.5812; neighbours 2 Al at 1.82–2.00 Å, 1 V at 1.92 Å, 2 Li at 2.07–2.17 Å
O ×2 at 0.3136 0.3211 0.4256; neighbours 1 Al at 1.76 Å, 3 Li at 1.94–1.98 Å, 1 V at 2.00 Å
O ×2 at 0.5295 0.8315 0.2456; neighbours 2 Al at 1.78–1.85 Å, 3 Li at 1.94–2.06 Å

O ×2 at 0.1404 0.8512 0.5812; neighbours 2 Al at 1.82–2.00 Å, 1 V at 1.92 Å, 2 Li at 2.07–2.17 Å
O ×2 at 0.3136 0.3211 0.4256; neighbours 1 Al at 1.76 Å, 3 Li at 1.94–1.98 Å, 1 V at 2.00 Å
O ×2 at 0.5295 0.8315 0.2456; neighbours 2 Al at 1.78–1.85 Å, 3 Li at 1.94–2.06 Å